November Stimulus Check Payments: Is Your State In The Payment List? Steady Decline In Real Wages

Stimulus Checks

The rise in wages has been steadily falling behind inflation despite stronger wage growth due to the tightness of the labor market. With no stimulus checks scheduled from the federal government, a majority of workers are experiencing a decline in their real wages in the second quarter of 2022. The median decline stands at an alarming 8.6%.

 Arising real wages allows workers to improve their standard of living. But vast numbers of Americans are finding that their living costs are rising way faster than the income that they take home.

A majority of employed workers’ real wages, adjusted for inflation, have failed to keep up with inflation in the past year. For such workers, the median decline in real wages stands at more than 8.5%. when taken together, such an outcome appears to be the worst that employed workers have faced in the past 25 years.

Economic Recovery Slowed By Rising Inflation

Despite strong economic recovery after the initial impact of the pandemic in the first and second quarters of 2020, inflation began picking up dramatically by the last quarter of 2021. Simultaneously tight labor situation led to stronger growth in wages across many sectors. But the real issue was whether stronger wage growth has been keeping pace with higher inflation. And that will present the true picture of how many workers are experiencing rising or falling wages in the real sense.

Data reveals that close to 45% of surveyed workers have experienced negative real wage growth over the past 12 months due to rising prices in all products and services. And the median decline has been harsh at 8.6%.

Despite the stronger wage growth with higher demand in the labor market, the majority of workers continue to suffer from a fall in real wages that has failed to keep pace with the rise in inflation.

Pasted in at this point: simulation data
Polymorphs of SrB2O4 (computed, ±1.1 kcal/mol)

1) Pa-3, 64.5 Å³ per formula unit, energy above the lowest 0.0 kcal/mol; a = 9.181 Å
   Sr (0.871, 0.629, 0.371): 12 O at 2.51–3.13 Å
   Sr (0.500, 0.000, 0.000): 12 O at 2.72–2.93 Å
   B (0.312, 0.339, 0.887): 4 O at 1.46–1.49 Å
   O (0.093, 0.781, 0.003): 2 B at 1.48 Å, 3 Sr at 2.51–3.13 Å
   O (0.826, 0.759, 0.616): 2 B at 1.46–1.49 Å, 3 Sr at 2.58–2.93 Å

2) Pbcn, 84.8 Å³ per formula unit, energy above the lowest 3.1 kcal/mol; a = 11.985 Å, b = 4.324 Å, c = 6.544 Å
   Sr (0.000, 0.739, 0.250): 8 O at 2.50–2.71 Å
   B (0.806, 0.169, 0.374): 3 O at 1.32–1.41 Å
   O (0.091, 0.736, 0.595): 1 B at 1.32 Å, 3 Sr at 2.50–2.71 Å
   O (0.711, 0.349, 0.353): 2 B at 1.39–1.41 Å, 1 Sr at 2.65 Å

* * *

Polymorphs of Sr3B2N4 (±1.4 kcal/mol)

A) Pm-3m, 146.8 Å³ per formula unit, energy above the lowest 0.0 kcal/mol
   Sr: 6 N at 2.63–2.87 Å
   Sr: 6 N at 2.47 Å
   B: 2 N at 1.34 Å
   B: 2 N at 1.34 Å
   N: 1 B at 1.34 Å, 4 Sr at 2.63 Å
   N: 1 B at 1.34 Å, 5 Sr at 2.47–2.87 Å

B) C2/c, 132.0 Å³ per formula unit, energy above the lowest 35.9 kcal/mol
   Sr: 6 N at 2.45–3.04 Å
   Sr: 6 N at 2.59–2.96 Å
   B: 3 N at 1.41–1.55 Å, 1 B at 1.93 Å
   N: 2 B at 1.51–1.55 Å, 5 Sr at 2.68–3.04 Å
   N: 1 B at 1.41 Å, 4 Sr at 2.45–2.69 Å

* * *

Crystal structures (±0.07 eV per atom)

### SrBPO5
Space group P3_121 (No. 152), 24 atoms in the conventional cell
Cell: a = 6.823 Å, c = 6.789 Å
Sr ×3 at 0.0000 0.6071 0.1667
B ×3 at 0.9010 0.9010 0.5000
P ×3 at 0.0000 0.5948 0.6667
O ×3 at 0.0000 0.0459 0.6667
O ×6 at 0.4494 0.5872 0.8539
O ×6 at 0.3380 0.1872 0.8727
Volume 91.2 Å³ per formula unit, formation energy -24.37 eV per formula unit

### Th2Co7
Space group R-3m (No. 166), 54 atoms in the conventional cell
Cell: a = 4.996 Å, c = 36.993 Å
Th ×6 at 0.6667 0.3333 0.2823
Th ×6 at 0.6667 0.3333 0.1868
Co ×3 at 0.3333 0.6667 0.1667
Co ×6 at 0.6667 0.3333 0.0548
Co ×6 at 0.3333 0.6667 0.2790
Co ×9 at 0.1667 0.3333 0.3333
Co ×18 at 0.6649 0.8325 0.2253
Volume 133.3 Å³ per formula unit, formation energy -1.44 eV per formula unit

### La14C14Cl9
Space group Pc (No. 7), 74 atoms in the conventional cell
Cell: a = 7.724 Å, b = 29.855 Å, c = 6.915 Å, β = 104.68 °
La ×2 at 0.8458 0.3285 0.7136
La ×2 at 0.7788 0.1714 0.7305
La ×2 at 0.2489 0.9564 0.5045
La ×2 at 0.3929 0.8195 0.4874
La ×2 at 0.3841 0.3889 0.4778
La ×2 at 0.6983 0.4685 0.7265
La ×2 at 0.3227 0.1129 0.4951
La ×2 at 0.3110 0.5433 0.4899
La ×2 at 0.4585 0.3154 0.9782
La ×2 at 0.4629 0.7476 0.9815
La ×2 at 0.8494 0.7580 0.7201
La ×2 at 0.7087 0.8969 0.7366
La ×2 at 0.6349 0.0315 0.7418
La ×2 at 0.7707 0.3952 0.2255
C ×2 at 0.6981 0.2644 0.8280
C ×2 at 0.6915 0.6957 0.8261
C ×2 at 0.5824 0.3351 0.3752
C ×2 at 0.5073 0.0510 0.3460
C ×2 at 0.3998 0.9800 0.8952
C ×2 at 0.5283 0.1640 0.3902
C ×2 at 0.6354 0.6211 0.3229
C ×2 at 0.5187 0.4052 0.8811
C ×2 at 0.6450 0.1910 0.3321
C ×2 at 0.5730 0.5509 0.8285
C ×2 at 0.5746 0.1199 0.8343
C ×2 at 0.4567 0.0931 0.8920
C ×2 at 0.4649 0.5200 0.8787
C ×2 at 0.5921 0.2333 0.8785
Cl ×2 at 0.1885 0.2561 0.0832
Cl ×2 at 0.1868 0.3096 0.5796
Cl ×2 at 0.0306 0.5836 0.1162
Cl ×2 at 0.9683 0.4731 0.1244
Cl ×2 at 0.1326 0.8032 0.0853
Cl ×2 at 0.0516 0.8588 0.6115
Cl ×2 at 0.1266 0.6328 0.5867
Cl ×2 at 0.9109 0.0262 0.1396
Cl ×2 at 0.9674 0.0869 0.6378
Volume 771.2 Å³ per formula unit, formation energy -45.15 eV per formula unit

* * *

Polymorphs of SrBPO5 (±1.2 kcal/mol)

States send inflation checks to keep up with the fall in real wages. Despite a drop in the rate of unemployment in September, the US Bureau of Labor Statistics has reported that inflation remained close to a 4-decade high.

This has forced many families to live paycheck-to-paycheck as a result. The IRS has initiated changes that could result in lower takes for many taxpayers in 2023, but there appear to be no chances of a stimulus check from the federal administration.

The number of states that have moved in with stimulus checks has swelled to over twenty and that will provide some sort of cash assistance to residents to tide over the immediate crisis.

But these payments are nowhere near the extent of support that was afforded by the federal government following the pandemic. it was more extensive and covered many aspects of the economy. But they will still be helpful to families to put food on the table and get some relief from the rise in the prices of gasoline.

Massachusetts has been issuing refund checks and direct deposits from its $3 billion budget surplus since the start of November. This is possible due to a law that links the state’s tax revenue to salaries and wages. And residents of South Carolina will receive refunds of up to $800 within the next two months.

California Residents Have Started Receiving The State Stimulus Checks

These are just two of the many states issuing tax refunds and stimulus checks to help residents cope with growing inflation. And millions of residents in California have already started receiving stimulus checks of up to $1,050 either through direct deposit to a bank account or as debit cards through the US Postal Service.

Next comes simulation data. The article continues afterwards.
Crystal structures (computed, machine-learned potential, ±0.05 eV/atom)

### Mg2AgZn
Space group Cm (No. 8), 8 atoms in the conventional cell
Cell: a = 10.205 Å, b = 3.158 Å, c = 4.771 Å, β = 110.77 °
Mg ×2 at 0.2350 0.5000 0.2057; neighbours 3 Zn at 2.86–2.98 Å, 4 Ag at 2.86–2.89 Å, 6 Mg at 3.15–3.19 Å
Mg ×2 at 0.0158 0.5000 0.5457; neighbours 3 Ag at 2.85–2.98 Å, 4 Zn at 2.87 Å, 6 Mg at 3.15–3.19 Å
Zn ×2 at 0.9854 0.0000 0.0240; neighbours 2 Ag at 2.71 Å, 7 Mg at 2.86–2.98 Å
Ag ×2 at 0.2640 0.0000 0.7246; neighbours 2 Zn at 2.71 Å, 7 Mg at 2.85–2.98 Å, 2 Ag at 3.16 Å
Volume 71.9 Å³ per formula unit, formation energy -0.100 eV/atom

### Pr7S6Cl9
Space group P2/c (No. 13), 44 atoms in the conventional cell
Cell: a = 24.233 Å, b = 6.668 Å, c = 6.910 Å, β = 97.75 °
Pr ×4 at 0.6436 0.3033 0.3785; neighbours 3 Cl at 2.75–2.98 Å, 4 S at 2.76–2.86 Å
Pr ×4 at 0.9235 0.2803 0.5078; neighbours 2 S at 2.74–2.77 Å, 6 Cl at 2.82–3.36 Å
Pr ×4 at 0.7853 0.3036 0.8634; neighbours 4 S at 2.74–2.87 Å, 3 Cl at 2.85–2.93 Å
Pr ×2 at 0.5000 0.2861 0.7500; neighbours 4 S at 2.81–2.89 Å, 4 Cl at 2.88–3.15 Å
S ×4 at 0.4284 0.5383 0.9265; neighbours 4 Pr at 2.76–2.89 Å
S ×4 at 0.7175 0.5547 0.6196; neighbours 4 Pr at 2.74–2.86 Å
S ×4 at 0.8612 0.5534 0.6878; neighbours 4 Pr at 2.74–2.87 Å
Cl ×4 at 0.6897 0.0664 0.7294; neighbours 3 Pr at 2.85–2.98 Å
Cl ×4 at 0.5599 0.0448 0.4467; neighbours 3 Pr at 2.75–3.15 Å
Cl ×2 at 0.0000 0.5554 0.7500; neighbours 4 Pr at 2.95 Å
Cl ×4 at 0.9447 0.1173 0.8879; neighbours 3 Pr at 2.82–3.36 Å
Cl ×4 at 0.8210 0.0807 0.5359; neighbours 3 Pr at 2.85–2.93 Å
Volume 553.2 Å³ per formula unit, formation energy -2.542 eV/atom

The state started issuing the Middle-Class Tax Rebate on October 7 and people who received the Golden State stimulus checks in 2021 were the first to receive the payments. Debit card payments have also started to go out and the whole process is expected to be completed by January 14, 2023.

The stimulus checks have been divided into three tiers with individual filers with a 2020 adjusted gross income of up to $75,000 will get a stimulus check of $350. For joint filers with an AGI of $150,000 or less, the total comes to $700 with $350 for each filer. For either individual or joint filers, a further $350 will be added if they include any dependent in their tax filing, irrespective of the number of dependents. 

So for a joint filer, the total comes to $1,050 for families including dependents. This is the highest stimulus check payable under the Middle-Class Tax Rebate.

The second tier is for filers with an individual adjusted gross income between $75,001 and $125,000 while for joint filers it is between $150,001 and $250,000. The individual stimulus check amount comes to $250 for each filer plus the same amount for any declared dependent. The maximum amount possible in this tier is $750.

The highest tier is for individuals with an AGI between $125,001 and $250,000 and joint filers with an AGI between $250,001 and $500,000. The stimulus check payable to each filer is $200 plus another $200 for any dependent. The maximum possible under this scheme is $600.

Filers with a 2020 AGI above this limit will not be entitled to any stimulus check under the Middle-Class Tax Rebate.

The payments are expected to reach 23 million residents of the Golden State, nearly 60% of the population. Other than the stimulus checks, the $17 billion inflation relief package within the larger state budget includes a temporary suspension of state diesel taxes and support with utility costs and rent.

Gov. Newsom has desisted from withdrawing the gas tax levied by California. It is the highest in the US at 68 cents to the gallon. The budget however will include a suspension of state sales tax on diesel for a year starting October 1.

The state budget also contains several additional measures to relieve the impact of inflation on residents of the state. a $1.95 billion emergency rental assistance has been provided for qualified low-income tenants who requested assistance before March 31. Another $1.4 billion has been allocated to help residents cover pending utility bills.

Unrelated to the article above, calculated results:
~~~
## Reaction energies between solids at 0 K (computed, from a machine-learned potential)

3 Cs2Te + 2 GaF3 → 6 CsF + Ga2Te3
Formation energies (eV): Cs2Te −3.675; GaF3 −11.765; CsF −5.755; Ga2Te3 −2.044.
ΔE = 6×(−5.755) + 1×(−2.044) − 3×(−3.675) − 2×(−11.765) ≈ −2.02 ± 0.5 eV

BeS + BaI2 → BeI2 + BaS
Formation energies (eV): BeS −2.671; BaI2 −6.325; BeI2 −2.177; BaS −4.907.
ΔE = 1×(−2.177) + 1×(−4.907) − 1×(−2.671) − 1×(−6.325) ≈ 1.91 ± 0.11 eV

3 Ag2O + Mg3N2 → 2 Ag3N + 3 MgO
Formation energies (eV): Ag2O −0.361; Mg3N2 −4.535; Ag3N 3.303; MgO −6.257.
ΔE = 2×(3.303) + 3×(−6.257) − 3×(−0.361) − 1×(−4.535) ≈ −6.55 ± 0.5 eV

3 Na2Se + Y2Te3 → 3 Na2Te + Y2Se3
Formation energies (eV): Na2Se −3.805; Y2Te3 −8.413; Na2Te −3.332; Y2Se3 −10.983.
ΔE = 3×(−3.332) + 1×(−10.983) − 3×(−3.805) − 1×(−8.413) ≈ −1.15 ± 0.4 eV

3 CdF2 + 2 GaCl3 → 3 CdCl2 + 2 GaF3
Formation energies (eV): CdF2 −7.3113; GaCl3 −5.4108; CdCl2 −4.0870; GaF3 −11.7646.
ΔE = 3×(−4.0870) + 2×(−11.7646) − 3×(−7.3113) − 2×(−5.4108) ≈ −3.03 ± 0.12 eV

3 CdF2 + 2 LuBr3 → 3 CdBr2 + 2 LuF3
Formation energies (eV): CdF2 −7.3113; LuBr3 −7.9620; CdBr2 −3.1637; LuF3 −17.4453.
ΔE = 3×(−3.1637) + 2×(−17.4453) − 3×(−7.3113) − 2×(−7.9620) ≈ −6.52 ± 0.12 eV

3 Cs2Se + 2 GaBr3 → 6 CsBr + Ga2Se3
Formation energies (eV): Cs2Se −3.876; GaBr3 −3.870; CsBr −4.146; Ga2Se3 −3.712.
ΔE = 6×(−4.146) + 1×(−3.712) − 3×(−3.876) − 2×(−3.870) ≈ −9.22 ± 0.5 eV

4 LuN + 3 ZrI4 → 4 LuI3 + Zr3N4
Formation energies (eV): LuN −4.01; ZrI4 −5.16; LuI3 −5.78; Zr3N4 −11.78.
ΔE = 4×(−5.78) + 1×(−11.78) − 4×(−4.01) − 3×(−5.16) = −3.38 ± 0.8 eV

3 Cs2Se + 2 LuBr3 → 6 CsBr + Lu2Se3
Formation energies (eV): Cs2Se −3.8755; LuBr3 −7.9620; CsBr −4.1464; Lu2Se3 −10.5977.
ΔE = 6×(−4.1464) + 1×(−10.5977) − 3×(−3.8755) − 2×(−7.9620) ≈ −7.93 ± 0.5 eV

3 CdS + La2O3 → 3 CdO + La2S3
Formation energies (eV): CdS −1.60; La2O3 −18.57; CdO −2.66; La2S3 −12.45.
ΔE = 3×(−2.66) + 1×(−12.45) − 3×(−1.60) − 1×(−18.57) = 2.94 ± 0.3 eV


2 SrO + ZrCl4 = 2 SrCl2 + ZrO2   -143 ± 3 kcal/mol
3 Rb2S + 2 GaI3 = 6 RbI + Ga2S3   -219 ± 9 kcal/mol
Al2Se3 + Lu2S3 = Al2S3 + Lu2Se3   -6 ± 7 kcal/mol
3 CdF2 + Sc2O3 = 3 CdO + 2 ScF3   -9 ± 5 kcal/mol
3 MgCl2 + 2 NdF3 = 3 MgF2 + 2 NdCl3   -31 ± 3 kcal/mol
2 GdN + Lu2Se3 = Gd2Se3 + 2 LuN   -29 ± 7 kcal/mol


4 LuF3 + 3 ZrBr4 -> 4 LuBr3 + 3 ZrF4   -0.06 ± 0.2 eV
2 NaCl + SrS -> Na2S + SrCl2   1.00 ± 0.14 eV
LiF + KCl -> LiCl + KF   0.82 ± 0.03 eV


3 MgI2 + 2 AlBr3 = 3 MgBr2 + 2 AlI3   -0.46 ± 0.12 eV
2 AlCl3 + Ga2O3 = Al2O3 + 2 GaCl3   -2.16 ± 0.2 eV
3 ZnBr2 + 2 AlCl3 = 3 ZnCl2 + 2 AlBr3   1.33 ± 0.12 eV
ZnBr2 + CdCl2 = ZnCl2 + CdBr2   -0.11 ± 0.04 eV
6 CsCl + Gd2O3 = 3 Cs2O + 2 GdCl3   15.06 ± 0.3 eV
2 Li3N + Ga2Se3 = 3 Li2Se + 2 GaN   -8.62 ± 0.4 eV
2 Ag3N + 3 CaF2 = 6 AgF + Ca3N2   14.81 ± 0.6 eV
3 ZnO + Y2Te3 = 3 ZnTe + Y2O3   -4.21 ± 0.3 eV
~~~

Also part of the budget is a $14.8 billion package for transportation and infrastructure. Another $200 million in additional funding has been directed toward reproductive health care services.